
boom! boom!

call me maybe
by: Carla Rae Jepsen

newest earcandy. Literally playing all day on my iPhone and BanBan (MBP). It didn't fail to make me groove, the song just got the so-called charisma. LOVE.


Holy week

[late post]

Last week, I'm thinking of buying a rosary. I had one since my third year highschool that I put on my wallet but went invisible after 4 years. My sister gave me one again after the one went missing.

My point, I feel more the spirit of the rosary when it was given to me instead of me buying it. So, I'm having second thought on buying one that i just wanna ask someone to give me one and have it blessed. HAA!

Fast forward, we had mass at the office before the most holy days begins. On my side was a not-so-old man. I was amazed when I heard him respond to everything the preacher has been said and sing with heart and without hesitation. He smiles every time we look on his direction (I'm with two office mates). He seems to be a nice man.

**Computed conformers of O=C(O)[C@H]1N[C@@H]1OCC(F)(F)F (isolated molecules, atoms numbered as in the SMILES, hydrogens last, ±0.4 kJ/mol)**

conformer: shape | ΔE (kJ/mol)
- 1: O1-C2-O3-H13 -1°; O1-C2-C4-N5 -20°; N5-C6-O7-C8 70°; C6-O7-C8-C9 179°; O7-C8-C9-F10 60° | 0.0
- 2: O1-C2-O3-H13 -1°; O1-C2-C4-N5 -20°; N5-C6-O7-C8 -175°; C6-O7-C8-C9 76°; O7-C8-C9-F10 171° | 4.1
- 3: O1-C2-O3-H13 0°; O1-C2-C4-N5 -18°; N5-C6-O7-C8 -149°; C6-O7-C8-C9 -88°; O7-C8-C9-F10 62° | 4.5
- 4: O1-C2-O3-H13 0°; O1-C2-C4-N5 -20°; N5-C6-O7-C8 99°; C6-O7-C8-C9 -74°; O7-C8-C9-F10 -50° | 5.6
- 5: O1-C2-O3-H13 0°; O1-C2-C4-N5 -19°; N5-C6-O7-C8 -156°; C6-O7-C8-C9 175°; O7-C8-C9-F10 60° | 6.3

At the end of the mass, this what most amazed me, he approached me, and handed me a rosary that was blessed.
Isn't it awesome that someone stranger approached you and handed you something important, mind you I was waiting that he'll ask for some money in return just like the others, I feel so grateful and blessed as if it the answer for my prayer. To have a rosary that was given and NOT bought. he was a lay minister (my mental confusing state of mind was secretly answered).

It's not a fancy rosary. It's just a simple one but I'm guarding it with my life. Its the thought that really counts. I considered it my lucky charm. Of course, alongside with hardwork and determination. Thought I'd share .

Btw, here's the pic.


Interior designing top my list as to what I wanna be. I just don't have the heart to pursue it now. Maybe cos I want to pursue it when I'm already earning my own money. to be a doctor top the second, I have full packed strength to pursue it now. I'm just confused. Whatever . lol



are you excited? I AM!!!

Next comes numbers from a calculation. The page continues afterwards.
~~~
Conformers (calculated, gas phase, atoms numbered as in the SMILES, hydrogens last, from a machine-learned potential, ±0.4 kJ/mol)

COCC(O)(O)C(C)=O

conformer: shape, ΔE (kJ/mol)
1: C1-O2-C3-C4 176°; O2-C3-C4-O5 -75°; C3-C4-O5-H15 126°; C3-C4-O6-H16 145°; C3-C4-C7-C8 54°; hydrogen bond O5-H···O9 1.94 Å, 0.0
2: C1-O2-C3-C4 82°; O2-C3-C4-O5 -79°; C3-C4-O5-H15 131°; C3-C4-O6-H16 142°; C3-C4-C7-C8 53°; hydrogen bond O5-H···O9 1.93 Å, 0.4
3: C1-O2-C3-C4 -86°; O2-C3-C4-O5 75°; C3-C4-O5-H15 141°; C3-C4-O6-H16 38°; C3-C4-C7-C8 55°; hydrogen bond O5-H···O9 1.99 Å; hydrogen bond O6-H···O2 2.12 Å, 3.7
4: C1-O2-C3-C4 -179°; O2-C3-C4-O5 -62°; C3-C4-O5-H15 43°; C3-C4-O6-H16 -42°; C3-C4-C7-C8 180°; hydrogen bond O5-H···O2 2.25 Å; hydrogen bond O6-H···O2 2.25 Å, 3.9
5: C1-O2-C3-C4 173°; O2-C3-C4-O5 -43°; C3-C4-O5-H15 22°; C3-C4-O6-H16 -136°; C3-C4-C7-C8 -58°; hydrogen bond O5-H···O2 2.06 Å; hydrogen bond O6-H···O9 1.95 Å, 4.2

19
COCC(O)(O)C(C)=O conformer 1, 0.0 kJ/mol
C -0.003 -0.141 -2.699
O -0.433 -0.038 -1.360
C 0.486 0.675 -0.573
C -0.108 0.819 0.813
O -1.116 1.766 0.828
O 0.954 1.211 1.663
C -0.674 -0.518 1.339
C 0.239 -1.703 1.349
O -1.811 -0.541 1.756
H -0.758 -0.706 -3.238
H 0.956 -0.663 -2.766
H 0.102 0.848 -3.152
H 0.665 1.679 -0.968
H 1.444 0.147 -0.508
H -1.890 1.318 1.205
H 0.561 1.808 2.306
H -0.209 -2.508 1.923
H 0.391 -2.028 0.320
H 1.207 -1.426 1.762

19
COCC(O)(O)C(C)=O conformer 2, 0.4 kJ/mol
C 1.013 -2.138 -0.696
O 0.926 -1.260 0.415
C 1.207 0.086 0.116
C 0.007 0.819 -0.464
O -0.176 0.516 -1.805
O 0.259 2.202 -0.294
C -1.292 0.476 0.298
C -1.294 0.641 1.783
O -2.257 0.117 -0.343
H 0.194 -1.988 -1.398
H 0.972 -3.147 -0.297
H 1.958 -1.996 -1.225
H 1.487 0.568 1.050
H 2.034 0.182 -0.593
H -1.117 0.288 -1.890
H -0.081 2.629 -1.086
H -0.816 1.579 2.057
H -0.713 -0.175 2.213
H -2.311 0.602 2.158

19
COCC(O)(O)C(C)=O conformer 3, 3.7 kJ/mol
C 1.678 1.578 -1.597
O 1.125 1.574 -0.285
C 0.853 0.285 0.220
C -0.531 -0.185 -0.236
O -0.462 -0.552 -1.576
O -1.456 0.846 -0.008
C -1.073 -1.375 0.581
C -1.157 -1.240 2.071
O -1.440 -2.363 -0.014
H 1.950 2.607 -1.810
H 0.964 1.218 -2.334
H 2.573 0.954 -1.631
H 0.865 0.379 1.304
H 1.611 -0.434 -0.098
H -1.022 -1.336 -1.669
H -0.992 1.665 -0.224
H -1.802 -2.016 2.468
H -0.160 -1.354 2.499
H -1.525 -0.252 2.338

19
COCC(O)(O)C(C)=O conformer 4, 3.9 kJ/mol
C 0.424 -2.736 -1.396
O 0.742 -1.597 -0.622
C -0.354 -0.704 -0.524
C 0.156 0.451 0.315
O 0.514 0.003 1.597
O 1.227 1.088 -0.334
C -0.920 1.522 0.520
C -0.517 2.708 1.340
O -2.016 1.376 0.030
H 1.306 -3.368 -1.422
H -0.406 -3.288 -0.949
H 0.151 -2.448 -2.414
H -1.205 -1.181 -0.033
H -0.661 -0.349 -1.509
H 0.985 -0.830 1.480
H 1.786 0.393 -0.697
H -0.197 2.370 2.325
H 0.338 3.193 0.872
H -1.352 3.395 1.422

CN(C)c1cccnc1NN

1: C1-N2-C4-C5 18°; N8-C9-N10-N11 -17°; C9-N10-N11-H22 92°, 0.0
2: C1-N2-C4-C5 117°; N8-C9-N10-N11 127°; C9-N10-N11-H22 -36°, 16.9
3: C1-N2-C4-C5 -118°; N8-C9-N10-N11 -14°; C9-N10-N11-H22 90°, 24.1

O=C(Oc1cncc2ccccc12)c1ccccc1

1: O1-C2-O3-C4 3°; C2-O3-C4-C5 -102°; O1-C2-C14-C15 2°, 0.0
2: O1-C2-O3-C4 1°; C2-O3-C4-C5 -70°; O1-C2-C14-C15 2°, 1.6
3: O1-C2-O3-C4 -142°; C2-O3-C4-C5 42°; O1-C2-C14-C15 28°, 24.6
4: O1-C2-O3-C4 -141°; C2-O3-C4-C5 44°; O1-C2-C14-C15 28°, 24.7
5: O1-C2-O3-C4 151°; C2-O3-C4-C5 125°; O1-C2-C14-C15 140°, 27.5

CC(=O)Oc1ccc2nc(CN)[nH]c2c1

1: C1-C2-O4-C5 179°; C2-O4-C5-C6 123°; N9-C10-C11-N12 -155°; C10-C11-N12-H23 78°, 0.0
2: C1-C2-O4-C5 180°; C2-O4-C5-C6 -124°; N9-C10-C11-N12 -152°; C10-C11-N12-H23 -166°, 0.2
~~~

I wouldn't mind watching you guys perform live over and over and over and over and over!!!!



"I love my mom no matter what we go through, no matter how much we argue, because I know, at the end, she’ll always be there".

Don't get me wrong, but I just find this saying a pathetic one. I mean, you only love your mother because she'll always be there for you? Like, "I love you, cos I need you" kind of thing? How about the "I need you, cos I love you" Thing? It's much better right.

Methink, our love for our mother(&father) should be unconditionally and yes, no reasons at all. We love them 'cos we love them!!! That's it!!!


head(er)s up!

I know, I know, its been EONS since I changed my blog header into something, well.....plain&boring. It takes alot of dreaming, imagining, & fantasizing before you can comup into something very you. So, after all the nightmares and rabbithole momemts, I am happy to make you all see what I've been messed-up the past few hours. TADA! 

Next comes numbers from a calculation. The piece continues afterwards.
~~~
## Reaction enthalpies from bond strengths, calculated (isolated molecules, 298.15 K, bond dissociation enthalpies in kcal/mol, from a machine-learned potential, ±0.6 kcal/mol)

ON=C(F)c1cn[nH]c1 + F → Fc1cn[nH]c1 + ON=CF
Broken: C-C in ON=C(F)c1cn[nH]c1 126.8, F-H in F 136.3
Formed: C-F in Fc1cn[nH]c1 126.9, C-H in ON=CF 111.3
ΔH = 263.1 - 238.2 = 24.9 kcal/mol

C(Oc1ccccc1)=C(c1ccncc1)C1CC1 + Br → BrC1CC1 + C(=Cc1ccncc1)Oc1ccccc1
Broken: C-C in C(Oc1ccccc1)=C(c1ccncc1)C1CC1 105.5, Br-H in Br 87.2
Formed: C-Br in BrC1CC1 77.5, C-H in C(=Cc1ccncc1)Oc1ccccc1 107.5
ΔH = 192.7 - 185.0 = 7.7 kcal/mol
~~~

Am so psyched with my not-so-boring-newly-made-by-me header. so colorful, just some of the things that makes me a happy, happy girl. Visually obvious, I'm a hopeless romantic, and at this age of 20-somethingsomething, I still believe in fairytales and happy endings.